Munhall Bulletin
August 23, 2024
Munhall Elementary School
Email: amy.dunne@d303.org
Website: http://munhall.d303.org/
Location: 1400 South 13th Avenue
Phone: 331-228-2600
Facebook: https://www.facebook.com/Munhall-Elementary-1459358344296891/
Twitter: @MunhallD303
From the Principal
- We had a great full week here at Munhall! I continue to see our students putting forth a strong effort in the classroom. In addition, students are focused on following our schoolwide expectations.
- By now Mrs. Heuser and myself have been to every classroom for a review of expectations. We were so impressed by the focus our students provided us. It was fun and allows us to continue to build our relationships!
- As a reminder, next week is our first early release (8/28). Students are dismissed 2:35.
- We will have our lockdown drill on Monday, August 26. August 26, 2024 - Munhall Lockdown Drill.docx
- As a reminder, students have NO SCHOOL on Friday, August 30.
- If you are picking up on 13th avenue and in our line, please do not get out of your car. In addition, please only pick your students up in our yellow loading zone. This area is not the grass. Thank you!
- Picture day is Thursday, September 5th.
- Half - Day Kindergarten students hours on early release: AM (9:05 - 11:15) & PM (12:25 - 2:35).
Upcoming Dates
8/26 - Lockdown Drill
8/28 - Early Release (2:35 Dismissal)
Pasted in at this point: numbers from a calculation
<<<
Distorted molecules, calculated positions (Å) and forces (kJ/mol/Å, ±0.9). Atoms in the order of the SMILES, hydrogens last

# C=C[C@@H](CCO)O/C=C/C#CC

Energy above the relaxed shape: 380.4 kJ/mol

{"atoms": ["C", "C", "C", "C", "C", "O", "O", "C", "C", "C", "C", "C", "H", "H", "H", "H", "H", "H", "H", "H", "H", "H", "H", "H", "H", "H"],
 "positions": [[0.128, -0.496, 2.895], [-1.063, -0.415, 2.235], [-1.42, 0.195, 1.092], [-2.434, 1.442, 1.264], [-2.979, 2.034, 0.055], [-1.862, 2.835, -0.665], [-0.246, 0.638, 0.339], [0.384, -0.132, -0.322], [1.569, 0.172, -0.916], [2.387, -0.854, -1.57], [3.089, -1.606, -2.331], [3.87, -2.584, -2.937], [0.525, -0.89, 3.761], [1.017, 0.035, 2.299], [-1.798, -0.897, 2.78], [-1.83, -0.537, 0.412], [-3.211, 1.077, 1.704], [-1.887, 2.177, 1.918], [-3.256, 1.23, -0.655], [-3.678, 2.678, 0.23], [-1.083, 2.327, -0.614], [0.038, -1.218, -0.405], [1.92, 1.14, -0.818], [4.148, -2.246, -4.1], [4.905, -2.583, -2.571], [3.443, -3.497, -3.007]],
 "forces": [[162.7, 329.3, -526.9], [360.8, -252.8, 679.0], [-118.8, 345.0, -550.2], [612.7, 59.4, -64.2], [674.3, -248.7, -416.0], [-329.3, 16.2, 78.7], [-526.3, 680.3, 518.4], [516.0, -757.9, -502.7], [-28.4, -272.3, -39.2], [177.4, -168.9, -278.7], [-422.8, 439.8, 442.7], [396.7, 253.7, -409.6], [-45.8, -119.5, 181.5], [-176.3, -107.2, 129.0], [-199.1, -82.8, 64.2], [-83.9, -26.9, -28.8], [-439.8, -228.9, 340.1], [-72.0, -58.6, -59.5], [-32.9, 54.4, 33.1], [-402.0, 359.8, 82.8], [116.1, -100.9, 19.2], [26.3, 127.1, 10.6], [85.4, 166.1, 6.1], [-102.2, -79.7, 245.2], [-37.2, -45.1, 44.2], [-111.7, -280.9, 0.9]]}

# COC(CB(O)O)(NC(C)=O)OC

Energy above the relaxed shape: 70.7 kJ/mol

{"atoms": ["C", "O", "C", "C", "B", "O", "O", "N", "C", "C", "O", "O", "C", "H", "H", "H", "H", "H", "H", "H", "H", "H", "H", "H", "H", "H", "H"],
 "positions": [[1.839, 0.009, -1.729], [0.45, -0.141, -1.528], [0.067, -0.205, -0.176], [-1.488, -0.391, -0.18], [-1.963, -1.699, -0.883], [-2.979, -2.383, -0.391], [-1.384, -2.144, -2.075], [0.495, 0.894, 0.561], [0.07, 2.227, 0.423], [0.757, 3.251, 1.238], [-0.831, 2.547, -0.382], [0.757, -1.314, 0.414], [0.281, -1.839, 1.593], [2.454, -0.837, -1.392], [2.209, 0.988, -1.302], [1.955, 0.076, -2.85], [-1.816, -0.373, 0.834], [-1.827, 0.455, -0.622], [-3.226, -3.122, -0.939], [-0.579, -1.622, -2.307], [1.347, 0.809, 1.125], [1.707, 2.952, 1.708], [0.085, 3.546, 2.104], [0.929, 4.147, 0.666], [-0.692, -2.268, 1.53], [0.154, -0.995, 2.366], [1.025, -2.482, 1.989]],
 "forces": [[90.1, 102.9, -149.1], [15.3, -34.2, 59.3], [-134.8, -193.1, -29.4], [257.9, -190.1, 113.1], [175.0, 37.7, -227.1], [-127.2, -58.6, 95.0], [33.9, 55.4, 64.2], [96.0, 325.6, 170.1], [-179.3, -98.1, -249.9], [0.9, 52.4, 214.4], [164.0, -61.0, 166.1], [43.5, 30.1, -183.1], [-61.8, 252.2, 204.5], [-42.1, 25.9, 19.5], [-31.3, -105.2, -30.5], [-6.9, -0.8, 118.3], [-26.4, 7.8, 76.6], [-126.9, 241.7, -145.3], [-4.0, -27.9, -21.3], [-98.0, -39.0, 41.4], [-68.0, -34.9, -53.8], [-30.7, -15.1, -32.3], [59.0, -35.0, -100.6], [-6.4, 14.0, -31.0], [-56.3, -75.2, -28.7], [20.1, -95.4, -73.7], [44.7, -82.3, 13.3]]}

# CS(=O)(=O)CC(=N)C(=O)O

Energy above the relaxed shape: 654.7 kJ/mol

{"atoms": ["C", "S", "O", "O", "C", "C", "N", "C", "O", "O", "H", "H", "H", "H", "H", "H", "H"],
>>>
Back to the piece.
8/30 - NO SCHOOL (School Improvement Day)
9/2 - NO SCHOOL (Labor Day)
9/5 - Picture Day
9/6 - Fire Drill
Notes from the front office
What a great first full week
- For excused absence please call the attendance line at 331-228-2600
- If you are picking your student up early or if they have a late arrival please call the front office at 630-228-2600.
- If your student does not come to school and is in an aftercare program, please make sure to call their aftercare and let them know
Salvation Army
Mini Woodard
E: Dianne.Woodard@usc.salvationarmy.org
P: 630-377-2769 X 202
Baker Station
Jazmine Lara
School Age Day Programs and Camps Supervisor
P: (630)513-4331
Picture Day
Yearbook information
Join the Band!
It's not too late to join the 5th-grade band program! If your child is interested in playing the flute, clarinet, alto sax, trumpet, trombone, baritone or percussion please use THIS LINK to enroll in our program. Our band lessons will begin the week of August 26, so don't delay! Have questions about the program? Reach out to Mrs. Lydigsen at jennifer.lydigsen@d303.org.
Calling all FUTURE Girl Scouts and Brownies!
Lost & Found
We have a few items
Volunteer form
https://mail.google.com/mail/u/0/#search/vounteer+form?projector=1Student absence procedures
Early pick up procedures